The United States’ opioid crisis is bad and getting worse.
More than 63,000 Americans died from opioid-related overdoses in 2016, according to a December report from the Centers for Disease Control and Prevention’s National Center for Health Statistics. That figure marks a 21 percent jump over the previous year and three times the rate of overdose deaths in 1999. While the causes of the epidemic are manifold, medical overprescribing is a significant problem. In fact, between 42 to 71 percent of opioids prescribed by doctors to surgical patients go unused.
But new data suggests that at least one medical institution is cutting back on dangerous prescription habits—sort of. The Department of Veterans Affairs (VA)—the second-largest federal agency and public medical provider in the U.S. behind the Department of Defense—began publicly releasing data on the opiate prescribing rates for VA medical facilities nationwide. And, according to USA Today, almost every VA facility has experienced a steady drop in its prescription rates since 2012, with an overall decline of 41 percent.
This is a tremendous turnaround for a VA that for years embodied the worst trends of the wider American opioid epidemic. Given the physical and mental trauma of combat, U.S. service members are far more likely to be prescribed opioids for everything from chronic pain to post-traumatic stress disorder. Data obtained by the Center for Investigative Reporting under the Freedom of Information Act indicated that, from 2004 to 2012, VA prescriptions for four of the most common opioids—hydrocodone, oxycodone, methadone, and morphine—exploded more than 270 percent, to the point that 7.7 percent of VA patients were on take-home opioids by the 2012 fiscal year; by 2014, the agency claimed to have issued 1.7 million opioid prescriptions to 443,000 vets who showed up at its 143 medical facilities for outpatient care.
Unlike other branches of the wider American medical system, the VA was forced to reckon with its overprescribing habits. A 2012 Drug Enforcement Administration rule changed the regulations regarding how VA clinics doled out pain medications, and CIR chronicled the phenomenon of overprescription at the VA in 2013; in 2014, a VA inspector general report revealed the lax prescription rules led to the deaths of several veterans who received treatment at a hospital in Tomah, Wisconsin. Indeed, the CIR data showed that the number of opioid pills prescribed to the 25,000 veterans who visited Tomah annually grew from around 50,000 in 2004 to 712,000 in 2012 under the supervision of chief of staff David Houlihan. Veterans came to call Tomah “Candy Land.”
Pasted in at this point: numbers from a calculation
<<<
# Reaction thermochemistry (calculated, isolated molecules, 298.15 K, ±3 kJ/mol)

reaction                                                                                           type                                                   heat of reaction (kJ/mol)  ΔG (kJ/mol)
C=CC1CCC(OC)C1 + bromine, BrBr = COC1CCC(C(Br)CBr)C1                                               addition of bromine to the C=C bond                    -125                       -74
C=CC1CCC(OC)C1 + chlorine, ClCl = C=CC1(Cl)CCC(OC)C1 + hydrogen chloride, Cl                       chlorination of a saturated carbon                     -134                       -129
C=CC1CCC(OC)C1 + hydrogen bromide, Br = COC1CCC(CCBr)C1                                            addition of hydrogen bromide to the C=C bond           -70                        -24
C=CC1CCC(OC)C1 + hydrogen, [H][H] = CCC1CCC(OC)C1                                                  hydrogenation of the C=C bond                          -124                       -87
C=CC1CCC(OC)C1 + water, O = COC1CCC(C(C)O)C1                                                       addition of water to the C=C bond                      -60                        -7
C=CC1CCC(OC)C1 + chlorine, ClCl = C=CC1CCC(OC)C1Cl + hydrogen chloride, Cl                         chlorination of a saturated carbon                     -130                       -128
C=CC1CCC(OC)C1 + hydrogen bromide, Br = COC1CCC(C(C)Br)C1                                          addition of hydrogen bromide to the C=C bond           -83                        -35
C=CC1CCC(OC)C1 + 1,3-butadiene, C=CC=C = COC1CCC(C2CC=CCC2)C1                                      Diels-Alder reaction with 1,3-butadiene                -164                       -102
C=CC1CCC(c2ccccc2)C1 + chlorine, ClCl = C=CC1CCC(c2ccccc2)C1Cl + hydrogen chloride, Cl             chlorination of a saturated carbon                     -132                       -129
C=CC1CCC(c2ccccc2)C1 + hydrogen bromide, Br = CC(Br)C1CCC(c2ccccc2)C1                              addition of hydrogen bromide to the C=C bond           -86                        -36
C=CC1CCC(c2ccccc2)C1 + water, O = CC(O)C1CCC(c2ccccc2)C1                                           addition of water to the C=C bond                      -51                        -1
C=CC1CCC(c2ccccc2)C1 + hydrogen bromide, Br = BrCCC1CCC(c2ccccc2)C1                                addition of hydrogen bromide to the C=C bond           -72                        -23
C=CC1CCC(c2ccccc2)C1 + 1,3-butadiene, C=CC=C = C1=CCC(C2CCC(c3ccccc3)C2)CC1                        Diels-Alder reaction with 1,3-butadiene                -164                       -100
C=CC1CCC(c2ccccc2)C1 + nitric acid, O[N+](=O)[O-] = C=CC1CCC(c2cccc([N+](=O)[O-])c2)C1 + water, O  nitration of the aromatic ring with nitric acid        -131                       -124
C=CC1CCC(c2ccccc2)C1 + methane, C = ethylene, C=C + CC1CCC(c2ccccc2)C1                             exchange of groups with methane                        22                         19
C=CC1CCC(c2ccccc2)C1 + nitric acid, O[N+](=O)[O-] = C=CC1CCC(c2ccccc2[N+](=O)[O-])C1 + water, O    nitration of the aromatic ring with nitric acid        -117                       -108
CC(=O)C1CCC(C(C)C)C1 + methane, C = CC1CCC(C(C)C)C1 + acetaldehyde, CC=O                           exchange of groups with methane                        41                         31
>>>
The article goes on here.
In the aftermath of the Tomah scandal, the VA adopted stricter rules regarding the prescribing and use of opioids. In 2014, the VA embraced the Opioid Safety Initiative, an education-focused program that featured a detailed toolkit of pain management guidelines for prescribers to educate patients, state prescription drug monitoring programs, and state-run databases for controlled substances that allowed VA medical providers to take non-VA prescriptions into account when considering patient medical care. Prior to Tomah, non-prescription options were few and far between: A 2014 VA Office of Inspector General audit found that, while psychotherapy and behavioral therapy can effectively “reduce pain and improve function in chronic pain patients,” only half of opioid-prescribed patients in 2012 ever underwent a psychiatric session.
=====
Bond dissociation enthalpies, calculated (isolated molecules, 298.15 K, ±0.02 eV):

OB(O)c1csc(S)c1

bond,radicals formed,bond dissociation enthalpy (eV)
B-O,hydroxyl radical ([OH]) + O[B]c1csc(S)c1,6.427
C-B,O[B]O + Sc1c[c]cs1,5.283
C-S,OB(O)c1c[c]sc1 + sulfanyl radical ([SH]),3.985
O-H,[O]B(O)c1csc(S)c1 + hydrogen atom ([H]),5.005
C-H,OB(O)c1[c]sc(S)c1 + hydrogen atom ([H]),4.998
S-H,OB(O)c1csc([S])c1 + hydrogen atom ([H]),3.241
C-H,OB(O)c1[c]c(S)sc1 + hydrogen atom ([H]),4.972

OB(O)c1csc(S)n1

bond,radicals formed,bond dissociation enthalpy (eV)
B-O,hydroxyl radical ([OH]) + O[B]c1csc(S)n1,6.566
C-B,O[B]O + Sc1n[c]cs1,5.375
C-S,OB(O)c1cs[c]n1 + sulfanyl radical ([SH]),3.760
O-H,[O]B(O)c1csc(S)n1 + hydrogen atom ([H]),5.113
C-H,OB(O)c1[c]sc(S)n1 + hydrogen atom ([H]),5.159
S-H,OB(O)c1csc([S])n1 + hydrogen atom ([H]),3.450

OB(O)c1ncncn1

bond,radicals formed,bond dissociation enthalpy (eV)
B-O,hydroxyl radical ([OH]) + O[B]c1ncncn1,6.597
C-B,O[B]O + [c]1ncncn1,4.869
O-H,[O]B(O)c1ncncn1 + hydrogen atom ([H]),5.206
C-H,OB(O)c1n[c]ncn1 + hydrogen atom ([H]),4.665

OB(O)c1ncno1

bond,radicals formed,bond dissociation enthalpy (eV)
B-O,hydroxyl radical ([OH]) + O[B]c1ncno1,6.621
C-B,O[B]O + [c]1ncno1,5.516
O-H,[O]B(O)c1ncno1 + hydrogen atom ([H]),5.164
C-H,OB(O)c1n[c]no1 + hydrogen atom ([H]),5.172

OB(O)c1ncon1

bond,radicals formed,bond dissociation enthalpy (eV)
B-O,hydroxyl radical ([OH]) + O[B]c1ncon1,6.399
C-B,O[B]O + [c]1ncon1,5.228
O-H,[O]B(O)c1ncon1 + hydrogen atom ([H]),4.910
C-H,OB(O)c1n[c]on1 + hydrogen atom ([H]),4.926

OB(O)c1nnc[nH]1

bond,radicals formed,bond dissociation enthalpy (eV)
B-O,hydroxyl radical ([OH]) + O[B]c1nnc[nH]1,6.615
C-B,O[B]O + [c]1nnc[nH]1,5.663
O-H,[O]B(O)c1nnc[nH]1 + hydrogen atom ([H]),5.157
C-H,OB(O)c1nn[c][nH]1 + hydrogen atom ([H]),5.163
N-H,OB(O)C1=NN=C[N]1 + hydrogen atom ([H]),4.711

* * *

**Computed conformers of N#CC/C(O)=C\C(=O)Cc1ccc([N+](=O)[O-])cc1 (isolated molecules, atoms numbered as in the SMILES, hydrogens last, machine-learned potential, ±0.1 kcal/mol)**

| conformer | shape | ΔE (kcal/mol) |
| --- | --- | --- |
| 1 | C2-C3-C4-O5 1°; C3-C4-O5-H21 -1°; C4-C6-C7-O8 0°; C6-C7-C9-C10 -79°; C7-C9-C10-C11 111° | 0.00 |
| 2 | C2-C3-C4-O5 -111°; C3-C4-O5-H21 178°; C4-C6-C7-O8 16°; C6-C7-C9-C10 64°; C7-C9-C10-C11 49° | 0.92 |
| 3 | C2-C3-C4-O5 -66°; C3-C4-O5-H21 178°; C4-C6-C7-O8 5°; C6-C7-C9-C10 -70°; C7-C9-C10-C11 -65° | 1.18 |
=====

(a data listing from elsewhere)
<<<
Calculated reaction energies (gas phase, 298.15 K, from a machine-learned potential, ±3 kJ/mol)

reaction: ΔH (kJ/mol) | Gibbs energy of reaction (kJ/mol)
CP(C)C1COC(=O)C1 + ClCl -> CP(C)C1COC(=O)C1Cl + Cl: -106.6 | -103.2
CP(C)C1COC(=O)C1 + ClCl -> CP(C)C1(Cl)COC(=O)C1 + Cl: -125.3 | -121.0
CCOC1CCNN1 + ClCl -> CCOC1NNCC1Cl + Cl: -107.0 | -104.6
CCOC1CCNN1 + ClCl -> CCOC1(Cl)CCNN1 + Cl: -140.5 | -137.1
C#CCC=CNC(C=C)SC + Br -> C#CCC=CNC(CCBr)SC: -70.3 | -24.8
C#CCC=CNC(C=C)SC + C=CC=C -> C#CCC=CNC(SC)C1CC=CCC1: -160.9 | -96.4
CC(C)(C)CC(=O)C=C[Si](C)(C)C + O -> CC(C)(C)CC(=O)CC(O)[Si](C)(C)C: -28.7 | 19.6
CC(C)(C)CC(=O)C=C[Si](C)(C)C + C -> C=C[Si](C)(C)C + CC(=O)CC(C)(C)C: 24.3 | 10.3
CC#CC(CSC)OC(C)=O + ClCl -> CSCC(C#CCCl)OC(C)=O + Cl: -98.4 | -94.0
CC#CC(CSC)OC(C)=O + O -> CC#CC(O)CSC + CC(=O)O: 12.0 | 4.6
CN(C)PCCl + ClCl -> CN(CCl)PCCl + Cl: -134.8 | -133.5
CN(C)PCCl + ClCl -> CN(C)PC(Cl)Cl + Cl: -113.6 | -111.3

-----

Calculated torsional energies (isolated molecules, the rest relaxed at each angle, atoms numbered as in the SMILES, hydrogens last, ±0.1 kcal/mol)

CP(C)[C@@H]1CC(=O)N1

| C1-P2-C4-C5 angle (degrees) | relative energy (kcal/mol) |
| --- | --- |
| 0 | 5.3 |
| 60 | 0.0 |
| 120 | 3.7 |
| 180 | 0.5 |
| 240 | 3.7 |
| 300 | 0.8 |

C=CCC(F)(F)F

| C1-C2-C3-C4 angle (degrees) | relative energy (kcal/mol) |
| --- | --- |
| 0 | 1.5 |
| 60 | 2.1 |
| 120 | 0.0 |
| 180 | 1.8 |
| 240 | 0.0 |
| 300 | 2.1 |

FC(F)(F)[C@@H]1C=CC1

| F1-C2-C5-C6 angle (degrees) | relative energy (kcal/mol) |
| --- | --- |
| 0 | 3.9 |
| 60 | 0.2 |
| 120 | 3.9 |
| 180 | 0.2 |
| 240 | 3.9 |
| 300 | 0.2 |
>>>
(Photo: Spencer Platt/Getty Images)
The decline in prescribing rates may hearten those worried about the government’s ability to respond to the opioid crisis, but it’s no silver bullet. A November testimony by VA Inspector General Michael Missal indicated that, of the more than 877,00 veterans prescribed opioids in 2016, some 14,000 (15 percent) filled prescriptions from non-VA medical centers through the Veterans Choice Program that extended VA health insurance coverage to non-agency providers. Those 14,000 vets picked up 85,729 scripts between October of 2015 and September of 2016.
“With the expansion of community partnerships, a significant risk exists for patients who are prescribed opioid prescriptions outside of VA,” Missal said. “Specifically, gaps in health information exchanges between VA and non-VA providers can put certain patients at significant risk for serious medication interaction and unintentional or intentional overdose.”
Conversely, the VA’s sudden adoption of strict limits may have had adverse effects on the very patients they were meant to help. As opioid prescriptions fell for the VA between 2012 and 2016, data indicates overdose deaths have only continued to rise since then. The reason for this, according to a landmark 2016 surgeon general’s report: Addiction has nothing to do with supply, hence the corresponding explosion in overdoses from heroin and deadly fentanyl in the last decade despite fluctuations in opioid prescription misuse.
Opioid withdrawal is no joke, according to basically all the medical literature, and Draconian limits that aren’t responsive to care will only exacerbate the problem. A 2015 series by the Minnesota Star Tribune chronicled the consequences of the VA leaving veterans in the cold after years of supplying them with opioids: overdoses, suicides, and street-level drug deals. The VA’s prescription rates have fallen, and that may signal a spot of hope on the horizon for those who feel the opioid epidemic is impossible to address from the perch of government bureaucracy. But let’s be clear: The opioid crisis among veterans is a long ways from being over.